Material.
/*
## Crystal structures (calculated, machine-learned potential, ±1.2 kcal/mol per atom)

### Mn4H12GeP4O22
Space group P2_1/c (No. 14), 86 atoms in the conventional cell
Cell: a = 6.521 Å, b = 16.449 Å, c = 9.254 Å, β = 125.01 °
Mn ×4 at 0.0793 0.3623 0.2498; neighbours 6 O at 2.13–2.20 Å
Mn ×4 at 0.6094 0.2292 0.0208; neighbours 6 O at 2.11–2.24 Å
Ge ×2 at 0.0000 0.5000 0.5000; neighbours 6 O at 1.84–1.89 Å
P ×4 at 0.5641 0.3915 0.2165; neighbours 4 O at 1.52–1.58 Å
P ×4 at 0.1772 0.3124 0.6226; neighbours 4 O at 1.53–1.56 Å
H ×4 at 0.9079 0.1823 0.3597; neighbours 1 O at 0.97 Å
H ×4 at 0.9144 0.1157 0.2407; neighbours 1 O at 0.97 Å
H ×4 at 0.7925 0.4921 0.0224; neighbours 1 O at 0.97 Å
H ×4 at 0.7606 0.4174 0.9054; neighbours 1 O at 0.97 Å
H ×4 at 0.3465 0.4693 0.5005; neighbours 1 O at 0.96 Å
H ×4 at 0.3588 0.3790 0.9338; neighbours 1 O at 1.00 Å
O ×4 at 0.8039 0.1493 0.2542; neighbours 2 H at 0.97 Å, 1 Mn at 2.20 Å
O ×4 at 0.8513 0.4376 0.0251; neighbours 2 H at 0.97 Å, 1 Mn at 2.13 Å
O ×4 at 0.4581 0.3654 0.3187; neighbours 1 P at 1.52 Å, 2 Mn at 2.17–2.18 Å
O ×4 at 0.7273 0.3270 0.2131; neighbours 1 P at 1.52 Å, 2 Mn at 2.19 Å
O ×4 at 0.3945 0.3147 0.8175; neighbours 1 P at 1.53 Å, 1 Mn at 2.11 Å
O ×4 at 0.2686 0.3027 0.5041; neighbours 1 P at 1.53 Å, 2 Mn at 2.17–2.20 Å
O ×4 at 0.9899 0.2565 0.0837; neighbours 1 P at 1.55 Å, 2 Mn at 2.17–2.24 Å
O ×4 at 0.1727 0.4741 0.4035; neighbours 1 H at 0.96 Å, 1 Ge at 1.84 Å, 1 Mn at 2.19 Å
O ×4 at 0.3360 0.4077 0.0194; neighbours 1 H at 1.00 Å, 1 P at 1.58 Å
O ×4 at 0.6980 0.4739 0.2831; neighbours 1 P at 1.54 Å, 1 Ge at 1.89 Å
O ×4 at 0.0268 0.3926 0.5821; neighbours 1 P at 1.56 Å, 1 Ge at 1.89 Å
Volume 406.5 Å³ per formula unit, formation energy −1884 kcal/mol

---

### Ta11O2
Space group P1 (No. 1), 26 atoms in the conventional cell
Cell: a = 7.429 Å, b = 7.461 Å, c = 9.249 Å, α = 109.76 °, β = 107.50 °, γ = 101.87 °
Ta ×1 at 0.2702 0.6278 0.6464; neighbours 1 O at 2.02 Å, 10 Ta at 2.71–3.33 Å
Ta ×1 at 0.4380 0.6351 0.4140; neighbours 14 Ta at 2.80–4.24 Å
Ta ×1 at 0.9388 0.8008 0.6036; neighbours 1 O at 2.29 Å, 13 Ta at 2.77–3.44 Å
Ta ×1 at 0.4427 0.3125 0.1098; neighbours 12 Ta at 2.69–3.45 Å
Ta ×1 at 0.7147 0.7298 0.2769; neighbours 13 Ta at 2.75–3.38 Å
Ta ×1 at 0.2047 0.2156 0.7610; neighbours 1 O at 2.24 Å, 10 Ta at 2.73–3.27 Å
Ta ×1 at 0.6979 0.0526 0.0982; neighbours 1 O at 2.31 Å, 13 Ta at 2.88–3.35 Å
Ta ×1 at 0.9473 0.1548 0.4449; neighbours 1 O at 2.28 Å, 14 Ta at 2.79–3.47 Å
Ta ×1 at 0.4497 0.3439 0.6015; neighbours 1 O at 2.13 Å, 13 Ta at 2.63–3.42 Å
Ta ×1 at 0.9603 0.4792 0.2774; neighbours 2 O at 2.30 Å, 13 Ta at 2.87–3.45 Å
Ta ×1 at 0.6544 0.3529 0.9177; neighbours 2 O at 2.05–2.12 Å, 11 Ta at 2.75–3.38 Å
Ta ×1 at 0.9687 0.7698 0.1182; neighbours 2 O at 2.00–2.03 Å, 14 Ta at 2.75–4.05 Å
Ta ×1 at 0.4466 0.9625 0.2661; neighbours 13 Ta at 2.79–3.42 Å
Ta ×1 at 0.9854 0.2052 0.9497; neighbours 2 O at 2.01–2.03 Å, 15 Ta at 2.73–4.20 Å
Ta ×1 at 0.2032 0.9045 0.9396; neighbours 1 O at 2.32 Å, 12 Ta at 2.79–3.30 Å
Ta ×1 at 0.6849 0.0558 0.6142; neighbours 1 O at 2.20 Å, 11 Ta at 2.88–3.35 Å
Ta ×1 at 0.4458 0.6360 0.9573; neighbours 14 Ta at 2.75–4.24 Å
Ta ×1 at 0.9551 0.4806 0.7779; neighbours 2 O at 2.31 Å, 13 Ta at 2.90–3.38 Å
Ta ×1 at 0.2120 0.9119 0.4618; neighbours 1 O at 2.11 Å, 12 Ta at 2.82–3.31 Å
Ta ×1 at 0.7096 0.7447 0.7828; neighbours 1 O at 2.22 Å, 11 Ta at 2.77–3.29 Å
Ta ×1 at 0.1942 0.2108 0.2712; neighbours 1 O at 2.24 Å, 12 Ta at 2.76–3.31 Å
*/

Request.
Count the lines further up that hold "Crystal"?

Reply.
1